Input:
Relaxed crystal structures (calculated, machine-learned potential, ±0.03 eV per atom)

Ca2Fe7O11
Space group C2/m (No. 12), 40 atoms in the conventional cell
Cell: a = 10.012 Å, b = 3.006 Å, c = 14.098 Å, β = 100.77 °
Ca ×4 at 0.4186 0.0000 0.2757; neighbours 8 O at 2.29–2.88 Å
Fe ×4 at 0.3649 0.0000 0.8533; neighbours 6 O at 1.91–2.25 Å
Fe ×4 at 0.1233 0.0000 0.9518; neighbours 6 O at 1.97–2.18 Å
Fe ×2 at 0.0000 0.0000 0.5000; neighbours 6 O at 1.96–2.21 Å
Fe ×4 at 0.2066 0.5000 0.4003; neighbours 6 O at 1.92–2.21 Å
O ×4 at 0.1609 0.5000 0.5478; neighbours 5 Fe at 2.05–2.21 Å, 1 Ca at 2.75 Å
O ×4 at 0.4350 0.5000 0.6227; neighbours 3 Fe at 1.96–2.05 Å, 2 Ca at 2.38 Å
O ×4 at 0.2541 0.0000 0.7277; neighbours 2 Fe at 1.91 Å, 2 Ca at 2.29 Å
O ×4 at 0.4923 0.5000 0.8288; neighbours 3 Fe at 1.97–2.04 Å, 2 Ca at 2.39 Å
O ×4 at 0.2594 0.5000 0.9105; neighbours 5 Fe at 2.07–2.18 Å, 1 Ca at 2.88 Å
O ×2 at 0.0000 0.5000 0.0000; neighbours 6 Fe at 2.13–2.25 Å
Volume 208.4 Å³ per formula unit, formation energy -39.39 eV per formula unit

---

Ca2Fe22O33
Space group C2 (No. 5), 114 atoms in the conventional cell
Cell: a = 10.208 Å, b = 5.901 Å, c = 20.830 Å, β = 99.33 °
Ca ×4 at 0.4510 0.5007 0.8550; neighbours 7 O at 2.30–2.98 Å
Fe ×4 at 0.7499 0.2501 0.5000; neighbours 6 O at 2.04–2.06 Å
Fe ×4 at 0.1676 0.2595 0.7379; neighbours 6 O at 1.92–2.11 Å
Fe ×4 at 0.7055 0.5001 0.6172; neighbours 6 O at 2.02 Å
Fe ×4 at 0.0858 0.4879 0.2619; neighbours 6 O at 1.92–2.11 Å
Fe ×2 at 0.0000 0.0004 0.5000; neighbours 6 O at 2.05–2.06 Å
Fe ×4 at 0.6173 0.5003 0.3511; neighbours 4 O at 1.90 Å
Fe ×4 at 0.0293 0.5003 0.5882; neighbours 4 O at 1.88 Å
Fe ×4 at 0.1688 0.8297 1.0000; neighbours 5 O at 1.92–2.01 Å
Fe ×4 at 0.8819 0.4999 0.1421; neighbours 6 O at 2.00–2.08 Å
Fe ×2 at 0.0000 0.3304 0.0000; neighbours 5 O at 2.04–2.05 Å
Fe ×4 at 0.2049 0.5005 0.1137; neighbours 5 O at 1.91–2.15 Å
Fe ×4 at 0.1552 0.7537 0.7381; neighbours 6 O at 1.92–2.11 Å
O ×4 at 0.3520 0.5002 0.5566; neighbours 4 Fe at 1.90–2.06 Å
O ×4 at 0.8241 0.5052 0.9911; neighbours 4 Fe at 1.92–2.15 Å
O ×4 at 0.7535 0.5150 0.2102; neighbours 3 Fe at 1.92–2.08 Å, 1 Ca at 2.30 Å
O ×4 at 0.8934 0.7627 0.4419; neighbours 4 Fe at 1.89–2.05 Å
O ×4 at 0.9715 0.3839 0.9021; neighbours 3 Fe at 1.91–2.04 Å, 1 Ca at 2.46 Å
O ×4 at 0.8932 0.2378 0.4419; neighbours 4 Fe at 1.89–2.05 Å
O ×4 at 0.0282 0.2668 0.7895; neighbours 3 Fe at 1.92–2.08 Å, 1 Ca at 2.30 Å
O ×4 at 0.1557 0.8001 0.9031; neighbours 3 Fe at 1.92–2.01 Å, 1 Ca at 2.47 Å
O ×4 at 0.8027 0.2646 0.6781; neighbours 4 Fe at 1.91–2.11 Å
O ×4 at 0.8053 0.7334 0.6781; neighbours 4 Fe at 1.91–2.11 Å
O ×4 at 0.9865 0.7186 0.2101; neighbours 3 Fe at 1.92–2.08 Å, 1 Ca at 2.30 Å
O ×4 at 0.4305 0.5027 0.3219; neighbours 4 Fe at 1.91–2.11 Å
O ×2 at 0.0000 0.9829 0.0000; neighbours 3 Fe at 1.95–2.05 Å, 2 Ca at 2.98 Å
O ×4 at 0.2735 0.3185 0.9030; neighbours 3 Fe at 1.93–2.02 Å, 1 Ca at 2.45 Å
O ×4 at 0.7624 0.5005 0.7896; neighbours 4 Fe at 1.99–2.02 Å
O ×4 at 0.8443 0.5000 0.5580; neighbours 4 Fe at 1.89–2.05 Å
O ×4 at 0.0596 0.5005 0.6795; neighbours 4 Fe at 1.88–2.07 Å
Volume 619.0 Å³ per formula unit, formation energy -102.56 eV per formula unit

---

Ca2Fe2O5
Space group P1 (No. 1), 18 atoms in the conventional cell
Cell: a = 6.178 Å, b = 6.363 Å, c = 6.378 Å, α = 98.06 °, β = 97.15 °, γ = 111.58 °
Ca ×1 at 0.0222 0.1023 0.2346; neighbours 7 O at 2.28–2.73 Å
Ca ×1 at 0.3516 0.4609 0.6531; neighbours 7 O at 2.24–2.99 Å

To do:
How many lines before this contain "machine-learned"?

Result:
1